Tuesday, August 14, 2012

In about a week, Greg and I will have been married for one year, so I'm pretty much the authority on all things marriage.

The other day, I read a viewpoint in the Daily Universe called "Marriage Matters" (you can read it here). The premise of the article is that marriage is not easy and it takes hard work and even happy couples have hard times. I'm not sure why, but these types of articles and statements really bother me. I feel like they're always written or said by people who are trying to be like "See, I'm not some silly little girl who thinks marriage is all fun and easy! I'm going to prove it to you by telling you all about how hard marriage is." It's like when you ask someone how they enjoy being married and they respond with, "It's hard," because they don't want to seem cliche. Who knows, maybe some of these people legitimately struggle with marriage, but I feel like the "It's hard" response is just as cliche as the "It's wonderful" response.

Here's the thing: everything in life is hard. Being in high school and living at home is hard. Being single is hard. Dating is hard. Break-ups are hard. School is hard. Exercising is hard. Life is hard. When people ask me, "How's ballet?" I don't say "It's good, but it's really hard." Or, "How's being alive?" "Well, it's really hard, but it's good too." So I don't understand why people feel the need to emphasize that marriage is hard. What isn't? Do people really expect pure bliss upon getting married? I guess if you expect marriage to be easier than anything else you've experienced in life, you're in for a rude awakening and will probably focus on how hard marriage is. But I feel like any normal person with reasonable expectations who marries someone they are compatible with and who is equally committed to their relationship will far prefer marriage over being single.

Yes, I realize I'm naive and inexperienced in the world of marriage, but I've honestly had people tell me they think the first year of marriage is the hardest. How is that even possible when most of the stress of a marriage doesn't even begin to accumulate until later in life? Some people have told me how hard it was to adjust to being married. I'm definitely not some incredibly laid back, easy going person who just adapts to new surroundings like it's nothing, nor am I the easiest person to live with or get along with, yet Greg and I had no issues adjusting to marriage.

There are things that I miss about being single, and I acknowledge that there are certain aspects of my life and certain decisions that are now much more difficult because I'm married. But let's be real. I love someone for everything he is, and he loves me. I can be completely insane around him, I can fart on him in front of him, I don't have to think twice about doing anything. I can tell him anything and he gets me. I couldn't care less about all the douche-y, cocky people who don't like me, because the only person whose opinion I care about is Greg. We have our own apartment and don't have to worry about roommates we don't like. I get to walk around the house in my undies. Our future is ours. We get to decide what our family will be like.

Sure, marriage isn't total joy, smiles, and bliss 24/7/365. But the first word I would use to describe it is definitely not "hard."

Saturday, August 11, 2012

Incentives and Unintended Consequences

By: Greg

One of the most important and talked about matters in economics is the power of incentives, or, how a particular rule or policy changes the behavior of individuals or society as a whole. Though not a parent myself, I am sure that parents are constantly thinking about how particular parenting behaviors will create incentives for good or bad behavior. One example is how your child’s behavior might change if every time they have a temper tantrum they get what they want, as opposed to if they don’t get what they are screaming for. Incentives are everywhere and play an especially large role in deciding if a particular policy is good for society or bad.

In many cases creating legislation that seems like a great idea has really bad unintended consequences. Learning to anticipate those unintended consequences is, in my mind, extremely important. I have an example below and will surely return to this topic in future posts so I wanted to introduce what I mean by incentives and unintended consequences.

Forgiving Debt
In his book “The Elusive Quest for Growth,” William Easterly examines various efforts to help the world’s poorest countries grow out of extreme poverty. One of the efforts he explains is the “Jubilee 2000” campaign heavily supported by U2 rock start Bono as well as the Pope and the Dalai Lama. Jubilee 2000 called for meaningful debt reduction (totaling billions of dollars) for 20 poor countries. The intentions of this aid campaign were obviously very good. Many poor countries are heavily indebted and just paying the interest on their loans is extremely cumbersome. To aid these poor countries, wealthy individuals stepped in and helped them pay down their debts. This movement seems and feels right, but it had some negative consequences.

The astonishing result of this multi-billion dollar debt reduction program is that a large proportion of these countries who received aid were even more indebted shortly after receiving the money. The shocked Bono, Pope, and the Dalai Lama stated that this was a result of “irresponsible governments” which is definitely true. Easterly explained the following in his book:

The Jubilee 2000 debt campaigners treat debt as a natural disaster that just happened to strike poor countries. The truth may be less charitable. It may be that countries that borrowed heavily did so because they were willing to mortgage the welfare of future generations to finance this generation’s (mainly the government clientele’s) standard of living.

That’s one explanation. But let’s also take a look at the role incentives played. Jubilee 2000 wasn’t the first movement made to forgive poor countries’ debts. This practice has actually taken place since 1967, according to Easterly, including a huge amount of money donated in the 1987 G-7 All World Tour. Since many of these poor countries are used to having their debt erased, what is their logical conclusion? Rack up as much debt as possible! Despite the campaign’s best efforts and intentions, its real effect was poor.

Debt forgiveness is seen in other areas as well, and those policies ring up as “stupid” to me for the same reasons as Jubilee 2000. One example that is being pushed for right now is student debt forgiveness.  Don’t forget to think about the incentives.

Friday, August 10, 2012

I struggle with knowing what to blog about. I don't wear cute clothes or do my hair any special way, so I can't blog about that. Not that those are the most terrible interesting blogs to read anyways. I don't want to blog about controversial topics, even though that's probably what I think about the most. I don't want to blog about boring everyday events, except the big stuff that I feel like family will care about. I'm not a very eloquent writer who can write beautiful pieces about feelings, personal growth, etc. I'm not good at remembering the funny things that happen in life... and my sense of humor is kind of weird! So please forgive me as I attempt to figure out what to write about.

Thursday, August 9, 2012

It wasn't until the 1950s and '60s that African Americans began receiving equal treatment in the United States. Fifty to sixtyish years ago. Before that, discrimination was part of their everyday life. Schools were segregated, black people were treated like slaves or  "help," people assumed they were filthy and disease-ridden. There was a real mindset that black people and white people were inherently different, that black people were inferior. It was easy for people to discriminate - they believed being black meant something bad.  Christians were taught that black people were cursed by God. It was their religious obligation to distance themselves from them.

It's so easy for us to look back on that time and not be able to believe how anyone can look at another human and think they were inferior based on their race. But we don't know what it was like to grow up in that time, to be raised thinking that the color of your skin meant something. My friend Jessica has a new bishop from South Africa. When she asked him what it was like to live during apartheid, he was frank with her and said, "You don't realize something is wrong when you're in the middle of it." I'm sure the people who discriminated against black people felt that they were right in doing so. They didn't see anything wrong with speaking out in favor of this effort to keep black people from being seen as equals.

What about women's rights? To this day, there are people who think women don't belong in the workplace, people who think women are inferior to men, and people who think that women deserve less in life. I mean, hello, women weren't even allowed to vote in the United States until the 20th century. Women were taught that their husband was the leader of their family and their boss and that their needs didn't matter. Once again, people have been victims of the perceptions they grew up with.

It's amazing how easy it is for us as humans to discriminate against other humans. We think we're right because that is what we are taught by our family, friends, community, and church. We think we are right to feel the way that we do, that we have permission to discriminate. I'm sure we all have good reasons for feeling like people who are different from us are somehow inferior or don't deserve the same things we do.

I just can't help but think about how often we've been wrong.

Wednesday, August 1, 2012

-- a table of results --
<<<
Conformers of CCc1ccc2ccc(C(C)(C)C)nc2c1 (computed, gas phase, atoms numbered as in the SMILES, hydrogens last, ±0.4 kJ/mol):

{"conformer": "1", "shape": "C1-C2-C3-C4 -75°; C8-C9-C10-C11 -1°", "energy_above_the_lowest_kj_per_mol": 0.00}
{"conformer": "2", "shape": "C1-C2-C3-C4 -74°; C8-C9-C10-C11 -179°", "energy_above_the_lowest_kj_per_mol": 0.15}
{"conformer": "3", "shape": "C1-C2-C3-C4 178°; C8-C9-C10-C11 0°", "energy_above_the_lowest_kj_per_mol": 1.57}
>>>

These Days

Did you know Greg and I just moved? Yep, our contract ended at our duplex and we had to move. We wanted to move nearby so we would be with the same people for church and so the move would be easy.

We really lucked out. Let me tell you about our new place, which is right across the street from our old place. It's an apartment in a complex of eight apartments. The living room and kitchen are a lot smaller. We don't have a basement for storage and we will have to use a laundromat for laundry, but there is a laundromat attached to the complex that is really cheap. There are 2 bedrooms, so we are using the second one for storage. The bedroom is a much better size than our old one - you can actually walk around the bed without touching the walls or falling in the closet - and the closet is wonderful. Our old place used little window units for AC - here, we have central air. The toilet and shower are separate from the bathroom sinks. Yes, sinks, there are two of them, so I won't be in Greg's way when I brush my teeth for twice as long as him (I'm a little obsessive with oral hygiene). The sinks are in a vanity, so we actually have counter tops to put stuff on. We get Comcast cable included in our rent, which we definitely didn't get at the old place. And, drum roll please........ we are spending at least $100 less per month!! $450/month plus internet, gas/water, and electricity. What up.

Our old place was a lot prettier and brighter. What I'll miss most about the duplex is probably the washer and dryer in the basement and the bigger fridge. But, I seriously love it here more than I expected. I actually love that the living room is smaller because it is easier to keep clean. I like not having to go to the basement to get to our storage. And can I just say how much I am enjoying being able to watch the Olympics?!

Pictures of the new place:
 Kitchen, with the lovely green stove.
 Living room, which is right next to the kitchen. Look at those bare walls!
Bathroom sinks
 Messy bedroom
Other angle

 Glorious closet space

The floor plan is kind of hard to describe... basically you walk in the front door and the kitchen is on your right and the living room is on your left. So the front of the apartment is the living room, kitchen. The back of the apartment is the two bedrooms, side by side. The middle of the apartment is a hall with the bathroom and a closet for the water heather.

We love it. We love each other. Life is good.